Request.
Copy the lines below exactly.

Material.
<<<
Crystal structures (computed, from a machine-learned potential, ±0.05 eV/atom)

### Sc6Pb5
Space group Ibam (No. 72), 44 atoms in the conventional cell
Cell: a = 8.855 Å, b = 19.154 Å, c = 6.140 Å
Sc ×8 at 0.5000 0.1952 0.7500; neighbours 6 Pb at 2.90–3.10 Å, 8 Sc at 3.07–3.91 Å
Sc ×8 at 0.1104 0.1431 0.5000; neighbours 7 Pb at 2.86–3.39 Å, 10 Sc at 3.59–4.13 Å
Sc ×8 at 0.2334 0.4401 0.5000; neighbours 7 Pb at 2.84–3.30 Å, 8 Sc at 3.65–4.13 Å
Pb ×8 at 0.3979 0.0756 0.5000; neighbours 7 Sc at 2.84–3.30 Å, 3 Pb at 3.41–3.56 Å
Pb ×8 at 0.3029 0.2933 0.5000; neighbours 9 Sc at 2.88–3.39 Å, 2 Pb at 3.61 Å
Pb ×4 at 0.5000 0.5000 0.2500; neighbours 8 Sc at 3.04–3.29 Å, 2 Pb at 3.07 Å
Volume 260.3 Å³ per formula unit, formation energy -0.584 eV/atom

---

### MgMo2N2O10
Space group P-1 (No. 2), 30 atoms in the conventional cell
Cell: a = 5.735 Å, b = 5.980 Å, c = 16.520 Å, α = 90.98 °, β = 93.95 °, γ = 118.24 °
Mg ×1 at 0.5000 0.0000 0.5000; neighbours 6 O at 2.02–2.18 Å
Mg ×1 at 0.5000 0.5000 0.0000; neighbours 6 O at 2.02–2.17 Å
Mo ×2 at 0.1521 0.7724 0.1202; neighbours 5 O at 1.69–2.25 Å
Mo ×2 at 0.9202 0.7813 0.6237; neighbours 5 O at 1.69–2.32 Å
N ×2 at 0.6704 0.4943 0.2993
N ×2 at 0.1696 0.8497 0.8898
O ×2 at 0.3507 0.1605 0.1450; neighbours 1 O at 1.34 Å, 1 Mo at 2.06 Å
O ×2 at 0.7320 0.3954 0.6329; neighbours 1 O at 1.34 Å, 1 Mo at 2.05 Å
O ×2 at 0.3197 0.6622 0.0605; neighbours 1 Mo at 1.74 Å, 1 Mg at 2.02 Å
O ×2 at 0.7201 0.8882 0.5720; neighbours 1 Mo at 1.74 Å, 1 Mg at 2.02 Å
O ×2 at 0.8235 0.6608 0.0813; neighbours 1 Mo at 1.74 Å, 1 Mg at 2.02 Å
O ×2 at 0.2218 0.8856 0.5814; neighbours 1 Mo at 1.74 Å, 1 Mg at 2.03 Å
O ×2 at 0.1482 0.6541 0.2127; neighbours 1 Mo at 1.69 Å
O ×2 at 0.9875 0.9082 0.7204; neighbours 1 Mo at 1.69 Å
O ×2 at 0.2874 0.6104 0.4486; neighbours 1 O at 1.34 Å, 1 Mg at 2.18 Å, 1 Mo at 2.32 Å
O ×2 at 0.6820 0.8486 0.9362; neighbours 1 O at 1.34 Å, 1 Mg at 2.17 Å, 1 Mo at 2.25 Å
Volume 248.6 Å³ per formula unit, formation energy -0.605 eV/atom

---

### Rh3Pb
Space group I4/mmm (No. 139), 8 atoms in the conventional cell
Cell: a = 4.023 Å, c = 7.593 Å
Rh ×4 at 0.5000 0.0000 0.7500; neighbours 4 Pb at 2.77 Å, 8 Rh at 2.77–2.84 Å
Rh ×2 at 0.5000 0.5000 0.0000; neighbours 8 Rh at 2.77 Å, 4 Pb at 2.84 Å
Pb ×2 at 0.5000 0.5000 0.5000; neighbours 12 Rh at 2.77–2.84 Å
Volume 61.5 Å³ per formula unit, formation energy -0.020 eV/atom

---

### AlH8C3PCl3
Space group P2_1/m (No. 11), 32 atoms in the conventional cell
Cell: a = 6.378 Å, b = 10.025 Å, c = 7.470 Å, β = 113.51 °
Al ×2 at 0.5886 0.7500 0.0838; neighbours 3 Cl at 2.12 Å
P ×2 at 0.5674 0.7500 0.7548; neighbours 3 C at 1.75–1.80 Å
H ×4 at 0.6255 0.9845 0.7288; neighbours 1 C at 1.09 Å
H ×4 at 0.8864 0.8950 0.8205; neighbours 1 C at 1.09 Å
H ×4 at 0.7096 0.8890 0.5663; neighbours 1 C at 1.09 Å
H ×4 at 0.1946 0.6566 0.5293; neighbours 1 C at 1.09 Å
C ×4 at 0.7106 0.8941 0.7125; neighbours 3 H at 1.09 Å, 1 P at 1.80 Å
C ×2 at 0.2860 0.7500 0.5774; neighbours 2 H at 1.09 Å, 1 P at 1.75 Å
Cl ×2 at 0.2597 0.7500 0.0910; neighbours 1 Al at 2.12 Å
Cl ×4 at 0.7734 0.9258 0.2161; neighbours 1 Al at 2.13 Å
Volume 219.0 Å³ per formula unit, formation energy -0.520 eV/atom

---

### Fe2Mo3O8
Space group P6_3mc (No. 186), 26 atoms in the conventional cell
Cell: a = 5.724 Å, c = 10.395 Å
Fe ×2 at 0.6667 0.3333 0.4284; neighbours 4 O at 1.87–1.88 Å
Fe ×2 at 0.6667 0.3333 0.0365; neighbours 6 O at 2.02–2.21 Å
>>>

Reply.
Crystal structures (computed, from a machine-learned potential, ±0.05 eV/atom)

### Sc6Pb5
Space group Ibam (No. 72), 44 atoms in the conventional cell
Cell: a = 8.855 Å, b = 19.154 Å, c = 6.140 Å
Sc ×8 at 0.5000 0.1952 0.7500; neighbours 6 Pb at 2.90–3.10 Å, 8 Sc at 3.07–3.91 Å
Sc ×8 at 0.1104 0.1431 0.5000; neighbours 7 Pb at 2.86–3.39 Å, 10 Sc at 3.59–4.13 Å
Sc ×8 at 0.2334 0.4401 0.5000; neighbours 7 Pb at 2.84–3.30 Å, 8 Sc at 3.65–4.13 Å
Pb ×8 at 0.3979 0.0756 0.5000; neighbours 7 Sc at 2.84–3.30 Å, 3 Pb at 3.41–3.56 Å
Pb ×8 at 0.3029 0.2933 0.5000; neighbours 9 Sc at 2.88–3.39 Å, 2 Pb at 3.61 Å
Pb ×4 at 0.5000 0.5000 0.2500; neighbours 8 Sc at 3.04–3.29 Å, 2 Pb at 3.07 Å
Volume 260.3 Å³ per formula unit, formation energy -0.584 eV/atom

---

### MgMo2N2O10
Space group P-1 (No. 2), 30 atoms in the conventional cell
Cell: a = 5.735 Å, b = 5.980 Å, c = 16.520 Å, α = 90.98 °, β = 93.95 °, γ = 118.24 °
Mg ×1 at 0.5000 0.0000 0.5000; neighbours 6 O at 2.02–2.18 Å
Mg ×1 at 0.5000 0.5000 0.0000; neighbours 6 O at 2.02–2.17 Å
Mo ×2 at 0.1521 0.7724 0.1202; neighbours 5 O at 1.69–2.25 Å
Mo ×2 at 0.9202 0.7813 0.6237; neighbours 5 O at 1.69–2.32 Å
N ×2 at 0.6704 0.4943 0.2993
N ×2 at 0.1696 0.8497 0.8898
O ×2 at 0.3507 0.1605 0.1450; neighbours 1 O at 1.34 Å, 1 Mo at 2.06 Å
O ×2 at 0.7320 0.3954 0.6329; neighbours 1 O at 1.34 Å, 1 Mo at 2.05 Å
O ×2 at 0.3197 0.6622 0.0605; neighbours 1 Mo at 1.74 Å, 1 Mg at 2.02 Å
O ×2 at 0.7201 0.8882 0.5720; neighbours 1 Mo at 1.74 Å, 1 Mg at 2.02 Å
O ×2 at 0.8235 0.6608 0.0813; neighbours 1 Mo at 1.74 Å, 1 Mg at 2.02 Å
O ×2 at 0.2218 0.8856 0.5814; neighbours 1 Mo at 1.74 Å, 1 Mg at 2.03 Å
O ×2 at 0.1482 0.6541 0.2127; neighbours 1 Mo at 1.69 Å
O ×2 at 0.9875 0.9082 0.7204; neighbours 1 Mo at 1.69 Å
O ×2 at 0.2874 0.6104 0.4486; neighbours 1 O at 1.34 Å, 1 Mg at 2.18 Å, 1 Mo at 2.32 Å
O ×2 at 0.6820 0.8486 0.9362; neighbours 1 O at 1.34 Å, 1 Mg at 2.17 Å, 1 Mo at 2.25 Å
Volume 248.6 Å³ per formula unit, formation energy -0.605 eV/atom

---

### Rh3Pb
Space group I4/mmm (No. 139), 8 atoms in the conventional cell
Cell: a = 4.023 Å, c = 7.593 Å
Rh ×4 at 0.5000 0.0000 0.7500; neighbours 4 Pb at 2.77 Å, 8 Rh at 2.77–2.84 Å
Rh ×2 at 0.5000 0.5000 0.0000; neighbours 8 Rh at 2.77 Å, 4 Pb at 2.84 Å
Pb ×2 at 0.5000 0.5000 0.5000; neighbours 12 Rh at 2.77–2.84 Å
Volume 61.5 Å³ per formula unit, formation energy -0.020 eV/atom

---

### AlH8C3PCl3
Space group P2_1/m (No. 11), 32 atoms in the conventional cell
Cell: a = 6.378 Å, b = 10.025 Å, c = 7.470 Å, β = 113.51 °
Al ×2 at 0.5886 0.7500 0.0838; neighbours 3 Cl at 2.12 Å
P ×2 at 0.5674 0.7500 0.7548; neighbours 3 C at 1.75–1.80 Å
H ×4 at 0.6255 0.9845 0.7288; neighbours 1 C at 1.09 Å
H ×4 at 0.8864 0.8950 0.8205; neighbours 1 C at 1.09 Å
H ×4 at 0.7096 0.8890 0.5663; neighbours 1 C at 1.09 Å
H ×4 at 0.1946 0.6566 0.5293; neighbours 1 C at 1.09 Å
C ×4 at 0.7106 0.8941 0.7125; neighbours 3 H at 1.09 Å, 1 P at 1.80 Å
C ×2 at 0.2860 0.7500 0.5774; neighbours 2 H at 1.09 Å, 1 P at 1.75 Å
Cl ×2 at 0.2597 0.7500 0.0910; neighbours 1 Al at 2.12 Å
Cl ×4 at 0.7734 0.9258 0.2161; neighbours 1 Al at 2.13 Å
Volume 219.0 Å³ per formula unit, formation energy -0.520 eV/atom

---

### Fe2Mo3O8
Space group P6_3mc (No. 186), 26 atoms in the conventional cell
Cell: a = 5.724 Å, c = 10.395 Å
Fe ×2 at 0.6667 0.3333 0.4284; neighbours 4 O at 1.87–1.88 Å
Fe ×2 at 0.6667 0.3333 0.0365; neighbours 6 O at 2.02–2.21 Å